The judge of the Hearing Nacional José de la Mata, instructor of the case of the box b of the PP, has cited this Wednesday to declare as imputed to the extesorero of the party, Luis Barcenas and his wife, Rosalía Iglesias, and has called on the Ministry of the Interior will submit “all documentation” relating to the Operation Kitchen, the plot police of illegal spying to Barcenas, through his driver, allegedly headed by the commissioner-retired José Villarejo, in prison since November of 2017. This police operation, initially designed to help the research of the National court on the finances of the irregular PP, hath committed adultery to try to snatch Barcenas papers that could be compromising to the training conservative during the investigation of the case Gürtel.


Inside locates evidence of the diversion of funds reserved for spying on Barcenas, the court in The ‘case Villarejo’ called to declare to Barcenas in the investigation of the espionage

Next comes calculated results. The text continues afterwards.
____________
Crystal structures (calculated, ±0.03 eV/atom)

### LiFeF3
Space group P-1 (No. 2), 90 atoms in the conventional cell
Cell: a = 6.650 Å, b = 7.905 Å, c = 20.021 Å, α = 98.09 °, β = 95.46 °, γ = 90.59 °
Li ×2 at 0.2746 0.3110 0.8739; neighbours 4 F at 1.77–1.91 Å
Li ×2 at 0.1071 0.6915 0.2936; neighbours 4 F at 1.82–1.93 Å
Li ×2 at 0.3161 0.6183 0.6592; neighbours 4 F at 1.82–1.98 Å
Li ×2 at 0.2411 0.6800 0.4476; neighbours 4 F at 1.83–2.00 Å
Li ×2 at 0.1548 0.9984 0.0821; neighbours 4 F at 1.81–1.85 Å
Li ×2 at 0.4696 0.5955 0.8034; neighbours 4 F at 1.81–1.89 Å
Li ×2 at 0.6319 0.7183 0.9749; neighbours 4 F at 1.77–1.93 Å
Li ×2 at 0.3066 0.9664 0.2261; neighbours 4 F at 1.81–1.92 Å
Li ×2 at 0.4998 0.1099 0.4083; neighbours 4 F at 1.82–1.90 Å
Fe ×2 at 0.1310 0.6541 0.9680; neighbours 6 F at 2.00–2.27 Å
Fe ×2 at 0.0516 0.9971 0.5834; neighbours 6 F at 1.95–2.21 Å
Fe ×2 at 0.1934 0.9778 0.7452; neighbours 6 F at 1.94–2.18 Å
Fe ×2 at 0.9956 0.3147 0.1875; neighbours 6 F at 1.92–2.20 Å
Fe ×2 at 0.2635 0.2910 0.5076; neighbours 6 F at 1.95–2.39 Å
Fe ×2 at 0.4110 0.9933 0.9185; neighbours 6 F at 1.99–2.25 Å
Fe ×2 at 0.1663 0.3017 0.3436; neighbours 6 F at 1.93–2.28 Å
Fe ×2 at 0.4133 0.2620 0.6663; neighbours 6 F at 1.90–2.28 Å
Fe ×2 at 0.2354 0.6154 0.1283; neighbours 6 F at 1.95–2.24 Å
F ×2 at 0.0243 0.8317 0.9083; neighbours 1 Li at 1.81 Å, 2 Fe at 2.06–2.09 Å
F ×2 at 0.0820 0.4889 0.8777; neighbours 1 Li at 1.91 Å, 3 Fe at 2.07–2.24 Å
F ×2 at 0.1020 0.1542 0.6782; neighbours 1 Li at 1.93 Å, 3 Fe at 2.11–2.28 Å
F ×2 at 0.2157 0.0816 0.8396; neighbours 1 Li at 1.87 Å, 2 Fe at 1.94–2.15 Å
F ×2 at 0.0235 0.8269 0.4851; neighbours 1 Li at 2.00 Å, 3 Fe at 2.12–2.21 Å
F ×2 at 0.1307 0.8101 0.6493; neighbours 1 Li at 1.98 Å, 3 Fe at 2.15–2.18 Å
F ×2 at 0.4485 0.2546 0.9426; neighbours 2 Li at 1.77–1.82 Å, 1 Fe at 2.06 Å
F ×2 at 0.0337 0.4614 0.2853; neighbours 1 Li at 1.86 Å, 2 Fe at 1.99–2.12 Å
F ×2 at 0.2671 0.7541 0.7855; neighbours 1 Li at 1.89 Å, 2 Fe at 1.97–2.09 Å
F ×2 at 0.1751 0.4475 0.4380; neighbours 1 Li at 1.86 Å, 2 Fe at 2.04–2.07 Å
F ×2 at 0.1040 0.1276 0.2515; neighbours 1 Li at 1.92 Å, 3 Fe at 2.14–2.17 Å
F ×2 at 0.3869 0.7317 0.9258; neighbours 1 Li at 1.83 Å, 2 Fe at 2.09 Å
F ×2 at 0.2574 0.4146 0.5986; neighbours 1 Li at 1.89 Å, 2 Fe at 1.95–2.14 Å
F ×2 at 0.2169 0.1040 0.4161; neighbours 1 Li at 1.90 Å, 3 Fe at 1.95–2.28 Å
F ×2 at 0.3326 0.0739 0.5776; neighbours 1 Li at 1.88 Å, 3 Fe at 1.98–2.39 Å
F ×2 at 0.4811 0.3914 0.8372; neighbours 2 Li at 1.77–1.83 Å, 1 Fe at 1.95 Å
F ×2 at 0.4635 0.0553 0.7141; neighbours 1 Li at 1.87 Å, 2 Fe at 2.02–2.07 Å
F ×2 at 0.4369 0.4846 0.7174; neighbours 2 Li at 1.81 Å, 1 Fe at 1.90 Å
F ×2 at 0.1010 0.7687 0.0620; neighbours 1 Li at 1.83 Å, 2 Fe at 2.00–2.07 Å
F ×2 at 0.1680 0.7617 0.2150; neighbours 2 Li at 1.82 Å, 1 Fe at 2.04 Å
F ×2 at 0.3027 0.7348 0.3654; neighbours 2 Li at 1.84 Å, 1 Fe at 2.05 Å
F ×2 at 0.1844 0.4559 0.0293; neighbours 1 Li at 1.85 Å, 3 Fe at 2.13–2.27 Å
F ×2 at 0.2611 0.3787 0.1676; neighbours 1 Li at 1.83 Å, 2 Fe at 1.92–2.13 Å
F ×2 at 0.6226 0.9865 0.8544; neighbours 2 Li at 1.81–1.85 Å, 1 Fe at 1.99 Å
F ×2 at 0.4560 0.7378 0.5112; neighbours 2 Li at 1.83–1.87 Å, 1 Fe at 1.95 Å
F ×2 at 0.3076 0.0391 0.0129; neighbours 2 Li at 1.85–1.93 Å, 2 Fe at 2.06–2.25 Å
F ×2 at 0.5471 0.7353 0.6505; neighbours 2 Li at 1.82 Å, 1 Fe at 1.93 Å
Volume 57.6 Å³ per formula unit, formation energy -2.682 eV/atom

### LiFeF3
Space group P-1 (No. 2), 30 atoms in the conventional cell
____________
The text goes on here.

Of the Kills, holder of the Central Court of Instruction 5, rejects, “for the moment”, citing as defendants the former secretary general of the PP, Dolores de Cospedal and her husband, Ignacio López del Hierro, as had been requested by the popular accusation of the Observatori DESC. Both allegedly were in Betticket contact with Villarejo during the beginning of the statement of the case Gürtel and the commissioner offered information on the police investigation and even the destruction of incriminating evidence.

The Operation’s Kitchen, the plot to thwart the investigation of the finances irregular PP, is being investigated by another judge of the Audiencia Nacional, Manuel García-Castellón, within the macrosumario on the illegal business of the commissioner Villarejo. The Kills will be requested to provide your partner a copy of two recent reports of the Internal Affairs Unit of the National Police over the Operation of the Kitchen, and they remain secrets.

in Addition, De la Mata, has called for “immediate mode” to the Secretary of State for Security, Ministry of the Interior to the “full report” that he had already requested, “on the objectives, preparation, approval, execution, reporting, monitoring, and control of the Operation Kitchen developed in the General Direction of the Police.” The magistrate requires Interior detailing “the identities of all persons who have participated in the same and their last responsible, with expression of their tasks and responsibilities”. The report “shall be accompanied by all the documents generated or obtained during its development.”

In a resolution aside, the magistrate asks the Council of Ministers the “disclosure officer” of the documentation of the Operation Kitchen that could be subject to the Official Secrets Act of 1968 and the funds reserved, 1995.

The extesorero Barcenas and his wife have been called by the Mata to the 21st day of December. This decision has led the prosecution to ask the judge García-Castellón to suspend the declaration of both as witnesses in his court scheduled for Wednesday of next week.